Can you
briefly describe what you do?
I make paintings.
What drives you to make work?
The feeling that I haven’t done enough! I’m still a believer in paint and excited by its possibilities.
Can you tell me something of your day-to-day working practices?
I’m in the studio from mid-day till 11.30pm. In one corner of my studio I have a stack of paintings which are finished and have been photographed and the paintings I’m working on or not sure about are lined up along two walls. I spend a lot of time looking at them/not looking at them, working out if they’re even interesting. They tend to have several layers of paint on them, I never scrape anything off, I always keep adding more.
I try to create paintings with no references to the ‘real’ world so I’m not sure they are exactly abstract, more non-objective. I don’t keep a sketch book so all my working out and playing around is done on the canvas. The trick is to not get attached to any of the paintings until they feel right, then I stop. This doesn’t necessarily mean it’s a keeper, it might be kicking around the studio for months and one day I’ll decide it’s crap and add something more to it or obliterate it completely.
How long
(simulation data from elsewhere)
+++
# Calculated deprotonation enthalpies (isolated molecules, 298.15 K, ±1.9 kJ/mol)

## SN1C=CC=CC1

ion formed: atom, deprotonation enthalpy (kJ/mol)
[S-]N1C=CC=CC1: S, 1432.3

## NCCCC(N)=O

[NH-]C(=O)CCCN: N, 1496.2
NCC[CH-]C(N)=O: C, 1551.4

## COc1c[nH]c(S)n1

COc1c[nH]c([S-])n1: S, 1395.6
COc1c[n-]c(S)n1: N, 1432.4

## C=Cc1coc(S)n1

C=Cc1coc([S-])n1: S, 1375.6

* * *

Electron affinities of radicals, calculated (gas phase, 298.15 K, machine-learned potential, ±0.5 kcal/mol)

| radical | anion | electron affinity (kcal/mol) |
| --- | --- | --- |
| [CH2]C(=O)NCC(=O)C=CCC#N | [CH2-]C(=O)NCC(=O)C=CCC#N | 48.7 |
| CC(=O)[N]CC(=O)C=CCC#N | CC(=O)[N-]CC(=O)C=CCC#N | 75.5 |
| CC(=O)N[CH]C(=O)C=CCC#N | CC(=O)N[CH-]C(=O)C=CCC#N | 55.1 |
| CC(=O)NCC(=O)C=C[CH]C#N | CC(=O)NCC(=O)C=C[CH-]C#N | 69.3 |

* * *

Heats of reaction (computed, gas phase, 298.15 K, ±0.5 to 1.3 kcal/mol)

| reaction | type | heat of reaction (kcal/mol) | ΔG (kcal/mol) |
| --- | --- | --- | --- |
| CC(=O)NCN=CCCc1ccccc1 + [H][H] = CC(=O)NCNCCCc1ccccc1 | hydrogenation of the C=N bond | -21.4 | -11.9 |
| CC(=O)NCN=CCCc1ccccc1 + ClCl = CC(=O)NCN=CCC(Cl)c1ccccc1 + Cl | chlorination of a saturated carbon | -28.7 | -27.6 |
| CC(=O)NCN=CCCc1ccccc1 + O[N+](=O)[O-] = CC(=O)NCN=CCCc1ccc([N+](=O)[O-])cc1 + O | nitration of the aromatic ring with nitric acid | -29.9 | -27.9 |
| CC(=O)NCN=CCCc1ccccc1 + ClCl = CC(=O)NCN=CCCc1ccccc1Cl + Cl | chlorination of the aromatic ring | -28.3 | -27.7 |
| NC(C(=O)NCC=O)c1ccccc1 + O[N+](=O)[O-] = NC(C(=O)NCC=O)c1ccccc1[N+](=O)[O-] + O | nitration of the aromatic ring with nitric acid | -27.9 | -26.2 |
| NC(C(=O)NCC=O)c1ccccc1 + ClCl = NC(Cl)(C(=O)NCC=O)c1ccccc1 + Cl | chlorination of a saturated carbon | -32.2 | -31.2 |
| NC(C(=O)NCC=O)c1ccccc1 + OO = NC(C(=O)NCC(=O)O)c1ccccc1 + O | oxidation of the C(=O)-H group with hydrogen peroxide | -87.7 | -86.2 |
| NC(C(=O)NCC=O)c1ccccc1 + NO = NC(C(=O)NCC=NO)c1ccccc1 + O | oxime formation | -11.4 | -9.6 |
| O=S(=O)(C1CCOc2ccccc21)C(F)(F)C1CC1C#CN1CC1 + O[N+](=O)[O-] = O=[N+]([O-])c1ccc2c(c1)OCCC2S(=O)(=O)C(F)(F)C1CC1C#CN1CC1 + O | nitration of the aromatic ring with nitric acid | -29.9 | -28.1 |
| O=S(=O)(C1CCOc2ccccc21)C(F)(F)C1CC1C#CN1CC1 + C = C#CN1CC1 + CC1CC1C(F)(F)S(=O)(=O)C1CCOc2ccccc21 | exchange of groups with methane | 4.6 | 2.5 |
| O=S(=O)(C1CCOc2ccccc21)C(F)(F)C1CC1C#CN1CC1 + C = CC1CC1C#CN1CC1 + O=S(=O)(C(F)F)C1CCOc2ccccc21 | exchange of groups with methane | 11.0 | 7.1 |
| O=S(=O)(C1CCOc2ccccc21)C(F)(F)C1CC1C#CN1CC1 + ClCl = O=S(=O)(C1c2ccccc2OCC1Cl)C(F)(F)C1CC1C#CN1CC1 + Cl | chlorination of a saturated carbon | -28.1 | -26.7 |
| CC(C)C1CCC(N)C(C#N)C1 + ClCl = CC(C)C1CC(Cl)C(N)C(C#N)C1 + Cl | chlorination of a saturated carbon | -31.6 | -30.8 |
| CC(C)C1CCC(N)C(C#N)C1 + ClCl = CC(C)(Cl)C1CCC(N)C(C#N)C1 + Cl | chlorination of a saturated carbon | -32.8 | -31.6 |
| CC(C)C1CCC(N)C(C#N)C1 + C = CC1CCC(N)C(C#N)C1 + CCC | exchange of groups with methane | 2.6 | 0.7 |
| CC(C)C1CCC(N)C(C#N)C1 + C = CC + CCC1CCC(N)C(C#N)C1 | exchange of groups with methane | 3.3 | 2.3 |
| O=C(O)C1CC(=O)N(C(=O)O)C1 + CO = COC(=O)C1CC(=O)N(C(=O)O)C1 + O | esterification with methanol | -5.5 | -4.3 |
| O=C(O)C1CC(=O)N(C(=O)O)C1 + ClCl = O=C(O)N1CC(Cl)(C(=O)O)CC1=O + Cl | chlorination of a saturated carbon | -25.6 | -24.8 |
| O=C(O)C1CC(=O)N(C(=O)O)C1 + ClCl = O=C(O)C1CN(C(=O)O)C(=O)C1Cl + Cl | chlorination of a saturated carbon | -24.5 | -23.9 |
+++
have you been working in that way?
(calculated results from elsewhere)
+++
Distorted molecules, calculated positions (bohr), displacements from the relaxed shape (bohr), forces (hartree/bohr, ±0.00018) and work on the way back, half of force times distance (hartree). Atoms in the order of the SMILES, hydrogens last

# COC(Cc1ccco1)(OC)C(N)=O

atom x y z dx dy dz Fx Fy Fz work
C1 0.778 -0.513 -4.136 0.000 0.000 0.000 0.0003 -0.0005 -0.0003 0.0000
O2 1.783 -0.300 -1.656 0.000 0.000 0.000 -0.0004 -0.0001 -0.0001 0.0000
C3 0.479 -1.691 0.203 0.000 0.000 0.000 0.0006 0.0005 0.0000 0.0000
C4 -2.298 -0.940 0.483 0.000 0.000 0.000 0.0003 0.0001 0.0001 0.0000
C5 -2.732 1.828 0.547 0.000 0.000 0.000 0.0032 0.0110 0.0072 0.0000
C6 -4.090 3.419 -0.936 0.000 0.000 0.000 0.0027 0.0079 0.0056 0.0000
C7 -3.779 5.897 0.108 0.000 0.000 0.000 0.0240 0.0075 0.0350 0.0000
C8 -2.191 5.717 2.250 0.060 0.102 0.109 -0.0637 -0.0884 -0.1102 0.0124
O9 -1.596 3.148 2.444 0.000 0.000 0.000 0.0052 0.0136 0.0105 0.0000
O10 0.424 -4.269 -0.366 0.000 0.000 0.000 0.0002 -0.0001 0.0001 0.0000
C11 2.821 -5.482 -0.299 0.000 0.000 0.000 -0.0003 0.0003 -0.0011 0.0000
C12 1.881 -1.241 2.732 0.000 0.000 0.000 -0.0002 -0.0002 0.0009 0.0000
N13 3.980 0.196 2.595 0.000 0.000 0.000 -0.0004 -0.0006 0.0002 0.0000
O14 1.111 -2.237 4.652 0.000 0.000 0.000 0.0004 0.0003 -0.0007 0.0000
H15 2.153 0.357 -5.388 0.000 0.000 0.000 -0.0002 -0.0001 0.0002 0.0000
H16 0.520 -2.489 -4.657 0.000 0.000 0.000 0.0001 0.0005 0.0001 0.0000
H17 -1.012 0.492 -4.300 0.000 0.000 0.000 0.0000 0.0000 0.0000 0.0000
H18 -3.341 -1.745 -1.097 0.000 0.000 0.000 -0.0001 0.0002 0.0000 0.0000
H19 -2.969 -1.841 2.208 0.000 0.000 0.000 -0.0001 0.0000 0.0002 0.0000
H20 -5.188 2.889 -2.561 0.000 0.000 0.000 -0.0005 0.0008 -0.0004 0.0000
H21 -4.584 7.638 -0.561 0.000 0.000 0.000 -0.0014 0.0001 -0.0019 0.0000
H22 -1.498 6.908 3.510 0.000 0.000 0.000 0.0303 0.0471 0.0538 0.0000
H23 2.525 -7.371 -1.039 0.000 0.000 0.000 0.0000 0.0001 0.0001 0.0000
H24 4.189 -4.483 -1.475 0.000 0.000 0.000 -0.0002 -0.0003 0.0002 0.0000
H25 3.523 -5.605 1.632 0.000 0.000 0.000 0.0002 0.0000 0.0007 0.0000
H26 4.816 0.688 4.224 0.000 0.000 0.000 0.0001 0.0001 0.0002 0.0000
H27 4.349 1.139 0.995 0.000 0.000 0.000 0.0000 0.0003 -0.0003 0.0000

Sum of the work: 0.0124 hartree. Energy above the relaxed shape: 0.0122 hartree

# C1CC([C@@H]2N[C@@H]2[C@@H]2CO2)C1

atom x y z dx dy dz Fx Fy Fz work
C1 -0.467 -3.749 -4.043 -0.097 0.063 -0.007 0.0017 -0.0545 -0.0131 0.0018
C2 -1.777 -3.957 -1.479 0.020 -0.124 0.012 -0.0044 0.0974 -0.0706 0.0065
C3 -0.471 -1.486 -0.923 -0.105 -0.101 -0.147 -0.0666 0.0519 0.1004 0.0065
C4 0.238 -1.075 1.792 -0.254 -0.011 -0.105 0.0916 -0.0624 0.0298 0.0129
N5 -1.156 0.086 3.785 -0.033 -0.126 -0.001 -0.0162 0.0290 -0.0223 0.0015
C6 1.216 1.340 2.731 -0.009 -0.083 -0.215 0.0377 -0.0538 0.1115 0.0099
C7 1.056 3.600 1.461 -0.026 -0.184 0.051 -0.0382 0.1403 -0.0815 0.0145
C8 -0.577 6.095 2.397 -0.176 0.152 0.105 0.0652 -0.0971 -0.1186 0.0193
O9 -1.417 4.256 0.077 -0.113 -0.108 -0.206 0.0384 0.0186 0.0656 0.0099
C10 1.358 -1.886 -2.716 -0.276 0.212 0.071 0.1558 -0.0821 -0.0887 0.0334
H11 0.079 -5.782 -4.714 -0.169 -0.170 0.097 0.0004 0.0452 -0.0002 0.0039
H12 -1.655 -2.749 -5.402 -0.227 0.038 0.071 0.0015 -0.0057 -0.0011 0.0003
H13 -3.666 -3.747 -1.360 0.185 0.035 0.156 -0.0672 -0.0029 -0.0021 0.0064
H14 -1.193 -5.211 -0.317 -0.020 0.190 -0.010 0.0455 -0.0932 0.0712 0.0097
H15 -1.538 0.168 -1.480 -0.108 -0.095 -0.081 -0.0158 0.0017 -0.0011 -0.0008
+++
My studio practice is still evolving but has been similar to this since I graduated from Northumbria University in 2009. I’ve always had a tendency to play around with paint, just to see what happens.
Which artists have had the greatest affect on your work?
Dana Schutz, Richard Aldrich, Joe Bradley, Mary Heilmann, Philip Guston, Georg Baselitz, Martin Kippenberger, Thomas Houseago, Aaron Curry, Chris Martin, Rachel Harrison, Franz West, Blinky Palermo, Vincent Van Gogh, Ernst Ludwig Kirchner, Edvard Munch, Howard Hodgkin, De Kooning, Gerhard Richter and many more!
What, outside visual art, informs your practice?
Not much outside of art, that’s sort of the point, although I was listening to a Paul Buchanan song called ‘Wedding Party’ recently and was struck by the economy of word. I’ve been trying to figure out a way of translating that into my practice, being more economical, leaving things unsaid, with paint. It might creep in there soon.
How would you like people to engage with your work?
I don’t mind, it’s up to them.
Have you seen anything recently that has made an impression?
Paula Rego’s drawing ‘The Wide Sargasso Sea’ at the Laing in Newcastle is pretty sweet.
Do you have anything exciting on the horizon?
Yes, lots of shows coming up and I am part CAVE art fair at the Liverpool Biennial in September. Plus it’s always exiting to make new work!